A new light on computation

cellular automatonA couple of year back I mentioned some ideas put forward by Mark Muhlestein:  a further development of his thinking has now been published in Cognitive Computation: an accessible version is here.

The paper addresses the question of whether a computational process could support consciousness. Muhlestein begins by briefly recounting some thought-experiments proposed by Maudlin and others. Suppose we run a computation which instantiates consciousness: then we run the same process but remove all the unused conditional branches, so that now the course of the process is fixed. In the second case the computer goes through the same set of states (does it, actually?), but we’d be disinclined to think it could be conscious; it’s just a replay. In fact, it’s hard to see why ‘replaying’ it makes any difference since the relevant states all exist in the record, so that inert record itself probably ought to be conscious. Worse than that, since we could, given a sufficiently weird and arbitrary decoding, read random patterns in rocks as recording the same states, an indefinite number of copies of that same consciousness would be occurring constantly pretty much everywhere.

That’s more or less how the argument runs, anyway, and what’s proposed to fix the problem is the idea that for consciousness to occur, the computation must have the property of counterfactual sensitivity. It must, in other words, have had the capacity to go another way.  Without that property, no consciousness. The notion has a certain intuitive plausibility, I think: we can accept that in order for me to have the experience of seeing something, the fact that it was a red square and not a blue circle must be relevant; and that consciousness perhaps must be part of a stream which is, in some unobjectionable sense, free-flowing.

Muhlestein proposes a new thought experiment with a truly formidable apparatus. He set up a physical implementation of Conway’s Game of Life and uses that in turn to implement a computer on which his processes can be run. Because his implementation of Life uses cellular automata which display and detect states using light, he can now intervene anywhere he likes by simply shining an external light into the process.

If that last paragraph is unintelligible, don’t worry too much: all you need to know for the purposes of the argument is that we have a computer set up so that we have a special power to intervene arbitrarily from outside and constrain or alter the process which is running as it progresses. Muhlestein now takes a conscious computational process (in fact he proposes to scan one on a whole-brain basis from his friend Woody – don’t try this at home, kids!) and runs it on his set-up; but here’s the cunning part: he uses his light controls not to interfere, but to project the same process back onto itself. In effect, he’s over-determining the process: it runs normally by itself, but his lights are enforcing a recorded version of the same process at the same time.

Now, the computation is taken to be conscious when running normally. It runs in exactly the same way when the lights are on; it simply loses the counterfactual sensitivity: it could no longer have gone another way. But why would extra lights on the process deprive it of consciousness? The outputs will be exactly the same, any behaviour of the conscious entity will be the same, and so on. Nothing about the fluidity or coherence of the process changes. Yet if we say it remains conscious, we have to give up the idea that counterfactual sensitivity makes a difference, and then we’re back in difficulty.

What do we say to that? Muhlestein ultimately concludes that there is no satisfactory way out short of concluding that in fact the assumptions are wrong and that computational processes are not sufficient for consciousness.

Old Peter (the version of myself that existed a couple of years ago) thought the problem was really about appropriate causality, though I don’t think he explained himself very cogently. He would rightly have said that bringing counterfactuals into it is dangerous stuff because they are a metaphysical and logical minefield. For him the question would be: do the successive states of the computation cause each other in appropriate ways or do they not? If they do, we may have a conscious process; if the causal relations are disrupted or indirect, we’re merely waving flags or playing with puppets. So in his eyes the absence of counterfactual sensitivity in Muhlestein’s example is not decisive and his lights do not remove the consciousness unless they disrupt the underlying causality of the computation: unless they make a difference, in short. Causal over-determination of the process is irrelevant. The problem for Old Peter is in explaining what kinds of causal relations between states have to obtain for the conscious computation to work. His intuition told him that in real processes, including those in the brain, each event causes the next directly, whereas in simulations the causal path is through a model or a script. Unfortunately we could well argue that this kind of indirect causal path is also typical of computation, leading us back to Muhlestein’s conclusion by a different route.  Myself, I’m no longer  completely sure either that it is a matter of indirect causality or that computational processes are necessarily of that kind.

For myself I should still be inclined towards suspicion of counterfactual sensitivity, but I would be more inclined to say that what we’re missing is the element of intentionality; before we can complete the analysis of the problem we need to know what it is that endows a brain process with meaning and aboutness. The snag with that strategy is that we don’t know.

## Calculated bonds broken and formed (gas phase, 298.15 K, bond dissociation enthalpies in kcal/mol, ±0.6 kcal/mol)

NC(=O)CC(=O)C=CC[N+](=O)[O-] + Br -> O=C(C=CC[N+](=O)[O-])CBr + NC=O; broken C-C in NC(=O)CC(=O)C=CC[N+](=O)[O-] 81.2, Br-H in Br 87.2; formed C-Br in O=C(C=CC[N+](=O)[O-])CBr 61.8, C-H in NC=O 93.8; ΔH 168.4 - 155.6 = 12.8 kcal/mol
The text goes on here.

All in all, I found it interesting to look back a bit. It seems clear to me that over the years this site has been up I have made some distinct progress with consciousness: every year I know a little less about it.